Sunday, 27 February 2011

World Book Night

It's now the final week before the big day. Two boxes of special editions of David Mitchell's Cloud Atlas are on my kitchen floor waiting to go to their new homes. It looks as though the Bury Free Press will be coming along to record the giveaway, but BBC Look East are being remarkably coy. They won't let us know till perhaps the day before. I expect they are waiting to see if an earthquake will interrupt the popular uprising that is now enveloping mid Suffolk!

We have invited some local people other than the ones who will receive free books. The hope is that they may join our little reading group, or that they will at least badger recipients into handing over their copies once read. World Book Night are keen for the free books to circulate as widely as possible. We are inserting a bookplate with contact details, though of course World Book Night have announced online facilities for tracking, and for recording feedback. Let's hope I don't regret this and end up with an inbox clogged with timewasting mail!

The ladies at our local bookshop, from where I collected Cloud Atlas last week, are convinced they will all end up on EBay. I'm a romantic - I see them floating around the globe much as the book's cover has it: "Souls cross ages like clouds cross skies", and touching lives everywhere. Besides, they have World Book Night's imprint all over the place. Oh dear, wait - won't that make them some kind of "collectable"? I beg you, if you come across this or any of the other World Book Night titles please just read it and pass it on to someone you like!

Tuesday, 22 February 2011


I LOVE quizzes - and I LOVE winning. So the best thing for a clever-clogs show-off like me is to win a quiz. I know this can be boring for others, even other teams that I go up against. But if you are in a competition, hell you just want to WIN, don't you? I was brought up in the days of competitive school sports days, of choir competitions, of trying to be top of the class. What is so wrong about accumulating knowledge and using that store to have fun? Does Usain Bolt apologise when he's just broken another World record? No!

Anyhow, I was in a (nearly) winning quiz team last weekend in aid of our local carnival fund. The declared aim of the organiser was to have an event which would be fun for everyone, and she mentioned those annoying teams who always seem to win everything. What a challenge! It was a very good quiz, I have to admit - a sort of cross between bingo and Blockbusters (give me a P, Bob?). You needed a line of correct answers to score points, so you can see how they were trying to keep down the "show-offs", can't you? We won one particular round, after which we were entitled to choose the category for the next one. Knowing our strengths we went for "Films and Literature". Pride goes before a fall, they say. We managed to achieve almost a full house of answers without creating a complete line - what rotten luck!!! Worse was to come when we discovered that all our answers were correct!!!!!! Ah well, we did get some extra points for being within 11 years of the date of the oldest surviving working English post mill. Being a historian counts for something... And we scored highly on "name the city where you can see this landmark", since one of our number has been round the world a few times!

So we came second, winning the chocolates instead if the wine. I will comfort myself that I, my husband and two friends (known as the Four Squares) have won the annual village quiz 4 years in a row, and still hold the trophy. And a new pub quiz series we embarked on last month we won first time! If we can hold our nerve to the end of the year we could be sharing £300. Yes, I LIKE winning.

Tuesday, 15 February 2011

Village Recorder's annual report

Whew, at last! All done for another year! As a Suffolk Local History Council Recorder for a nearby village I have to put in a couple of sides of A4 each year, summarising events there that might otherwise be passed over. I always fret, and feel guilty that I haven't been putting in enough time 'on the ground'. But they now have a fabulously enthusiastic History Group, so that gives me useful contacts.

The idea about having such Recorders is to provide some reference points for future local historians. In my own village a group of us put together and published a book of reminiscences and photographs from the late 19th century onwards. It was amusing (and frustrating) how often certain events were mis-remembered, or had varying interpretations put on them. It is to be hoped that past Recorder's reports, kept on file at the Record Office, will eventually provide some solid evidence for future history writers. In this way, a community can be represented contemporaneously, not through the fog of frail human memory.

Sunday, 13 February 2011

Name dropping

+++
Polymorphs of EuNi10P6 (computed, machine-learned potential, ±11 kJ/mol)

A) Pnma, 221.8 Å³ per formula unit, relative energy 0.1 kJ/mol; a = 15.823 Å, b = 6.470 Å, c = 8.667 Å
   Eu: 12 P at 3.14–3.74 Å, 16 Ni at 3.34–3.79 Å
   Ni: 4 P at 2.16–2.57 Å, 4 to 9 Ni at 2.46–3.05 Å, 1 to 3 Eu at 3.34–3.79 Å
   P: 6 to 8 Ni at 2.16–2.57 Å, 1 to 3 Eu at 3.14–3.74 Å

B) Cmce, 222.0 Å³ per formula unit, relative energy 0.0 kJ/mol; a = 6.435 Å, b = 15.911 Å, c = 8.671 Å
   Eu: 12 P at 3.17–3.70 Å, 16 Ni at 3.37–3.76 Å
   Ni: 4 P at 2.16–2.42 Å, 4 to 9 Ni at 2.46–3.08 Å, 1 to 3 Eu at 3.37–3.76 Å
   P: 6 to 8 Ni at 2.16–2.42 Å, 1 to 3 Eu at 3.17–3.70 Å

* * *

Polymorphs of C3F5 (computed, from a machine-learned potential, ±1.2 kcal/mol)

A) P-1, 93.9 Å³ per formula unit, relative energy 0.0 kcal/mol
   C: 1 to 2 F at 1.32–1.35 Å, 2 C at 1.33–1.55 Å
   F: 1 C at 1.32–1.35 Å
B) P2_1/c, 94.6 Å³ per formula unit, relative energy 0.0 kcal/mol
   C: 1 to 2 F at 1.32–1.35 Å, 2 C at 1.33–1.55 Å
   F: 1 C at 1.32–1.35 Å

---

Crystal structure (±0.03 eV/atom)

LiCSO3F3
Space group P2_1/c (No. 14), 36 atoms in the conventional cell
Cell: a = 9.964 Å, b = 4.999 Å, c = 9.485 Å, β = 92.43 °
Li ×4 at 0.8977 0.1132 0.4099; neighbours 4 O at 1.86–1.97 Å
C ×4 at 0.6556 0.7280 0.0941; neighbours 3 F at 1.32 Å, 1 S at 1.83 Å
S ×4 at 0.1803 0.1084 0.9100; neighbours 3 O at 1.43–1.46 Å, 1 C at 1.83 Å
O ×4 at 0.9088 0.8253 0.5513; neighbours 1 S at 1.46 Å, 2 Li at 1.97 Å
O ×4 at 0.8469 0.9881 0.2308; neighbours 1 S at 1.43 Å, 1 Li at 1.86 Å
O ×4 at 0.8022 0.4065 0.4830; neighbours 1 S at 1.44 Å, 1 Li at 1.90 Å
F ×4 at 0.3391 0.4720 0.8146; neighbours 1 C at 1.32 Å
F ×4 at 0.4363 0.4018 0.3687; neighbours 1 C at 1.32 Å
F ×4 at 0.3769 0.1331 0.5336; neighbours 1 C at 1.33 Å
Volume 118.0 Å³ per formula unit, formation energy -1.787 eV/atom

---

Polymorphs of CPF3 (±0.8 kcal/mol)

A) P2_1/c, 74.7 Å³ per formula unit, energy above the lowest 0.0 kcal/mol; a = 9.728 Å, b = 9.660 Å, c = 17.082 Å, β = 111.5 °
   P: 1 C at 1.89 Å, 2 P at 2.20–2.22 Å
   C: 3 F at 1.33 Å, 1 P at 1.89 Å
   F: 1 C at 1.33 Å

B) P4_2/nmc, 102.1 Å³ per formula unit, energy above the lowest 57.9 kcal/mol; a = 11.807 Å, c = 5.862 Å
   P: 2 F at 1.57 Å, 1 C at 1.80 Å
   C: 1 F at 1.31 Å, 1 P at 1.80 Å
   F: 0 to 1 C at 1.31 Å, 0 to 1 P at 1.57 Å

---

Crystal structures (±3 kJ/mol per atom)

### C2SeS2O7F6
Space group P2_1/c (No. 14), 72 atoms in the conventional cell
Cell: a = 12.486 Å, b = 5.016 Å, c = 19.158 Å, β = 124.62 °
C ×4 at 0.8480 0.7588 0.6177; neighbours 3 F at 1.32 Å, 1 S at 1.84 Å
C ×4 at 0.1606 0.3880 0.1287; neighbours 3 F at 1.32 Å, 1 S at 1.84 Å
Se ×4 at 0.5336 0.8201 0.3887; neighbours 3 O at 1.57–1.93 Å
S ×4 at 0.6771 0.7661 0.8092; neighbours 3 O at 1.42–1.54 Å, 1 C at 1.84 Å
S ×4 at 0.6771 0.7457 0.0824; neighbours 3 O at 1.42–1.54 Å, 1 C at 1.84 Å
O ×4 at 0.4150 0.0617 0.7397; neighbours 1 S at 1.42 Å
O ×4 at 0.3117 0.0068 0.2306; neighbours 1 S at 1.42 Å
O ×4 at 0.3342 0.3522 0.6178; neighbours 1 S at 1.54 Å, 1 Se at 1.93 Å
O ×4 at 0.3881 0.1315 0.0069; neighbours 1 S at 1.54 Å, 1 Se at 1.91 Å
O ×4 at 0.3317 0.0689 0.8654; neighbours 1 S at 1.42 Å
O ×4 at 0.6403 0.0258 0.5785; neighbours 1 S at 1.43 Å
O ×4 at 0.5876 0.3871 0.9131; neighbours 1 Se at 1.57 Å
F ×4 at 0.0815 0.3639 0.8056; neighbours 1 C at 1.32 Å
F ×4 at 0.1119 0.0138 0.8803; neighbours 1 C at 1.32 Å
F ×4 at 0.8594 0.9051 0.5648; neighbours 1 C at 1.32 Å
F ×4 at 0.1321 0.0275 0.6816; neighbours 1 C at 1.32 Å
+++

After I moved to Suffolk and began to take a more serious interest in history, I discovered a small out-of-print volume about our village written by a former vicar. Some years later it came to my attention that his son Diarmaid had grown up to be a historian too. In fact he was eventually exalted to be a Professor of the History of the Church at St Cross College, Oxford. In my time at Queen Mary he had chaired a seminar that I had attended, and later I followed his BBC4 series on the history of Christianity. I finally had the chance to meet him in person last year at a talk hosted by the Bury Past & Present Society on the topic of the historical forger, Robert Ware. The great man confessed he had once written a book in which he had relied on a so-called speech by Cranmer to the newly crowned Edward VI that had been concocted by the above scoundrel. Afterwards I couldn't resist doing the groupie thing, introduced myself and my friend, and got him to autograph one of his late father's local histories.

Friday, 11 February 2011

World Book Night developments

So things are gradually coming together! Pick-up point for our books will be the local bookshop. We might have preferred the library with all the bad news lately in that area. But our own branch looks safe. The Bookshop could also do with some interest as it struggles against the 'big boys'. That's another story, however. We are hoping to begin the actual give-away at our village pub where Reading Group has met for the past 3 years. Bury Free Press seem anxious to attend and take photos, so I am trying to gather as many people as I can for that. Look East, a local TV programme, might also be interested...

One of our group is designing a commemorative bookplate for each copy of Cloud Atlas, urging the recipient to pass it on to someone else once read. They are also being asked to contact us to say what they think of the book, which could result in a torrent of emails or nothing at all! All we need now is more information from World Book Night themselves. But, as this is the inaugural, I guess there are teething problems.

Sunday, 6 February 2011

Adjusting one's aim

Six years ago when I began transcribing, and consequently engaging with, the 200-plus pages of a local sixteenth century manorial survey, I began to entertain the notion of producing a book about it. The source material compared favourably to the subjects of other published commentaries; I had a growing confidence in my academic skills; more importantly, I felt that, if I could attempt a competent analysis of the text, it would add to the existing body of documentary knowledge about Suffolk – and others might want to read it.

My self-belief drove me onwards as I proceeded to record the entries in the survey. In all I took several hundred digital images of its pages. I worked on these at home, zooming in on the unfamiliar scribal hands and scribbling furiously as I unpicked the language of Tudor England. There were some pages in formulaic Latin – not too many, thank goodness, as Latin is not one of my strengths – and I'm proud to say only a handful of lines escaped translation. Really, once you have 'got your eye in', the idiosyncratic letter constructions and spellings soon became as manageable as things one's grandparents might have written in a shaky, elderly hand.

Analysis of the content gradually developed through my physical contact with the book. A mental image of the sixteenth century community began to emerge, and thus questions formed themselves as to the nature of land use, or the functions of particular characters – the tanner, the miller, the local gentry. Finally, with the textual analysis complete, I pulled together five years of research, note-making and imaginitive reconstruction into a novel-sized whole. I was not done, however.

To keep my work focused I had frequently referred to The Field-book of Walsham le Willows (K.M. Dodd, SRS 1974), using it as a model of good practice. But I was hoping to produce something broader by adding illustrations and maps, as well as imitating Dodd's chart of tenants and holdings, and three indexes. Even with all this effort I still felt the temptation to go on tweaking, to overdevelop some aspects of my study. But eventually I had to be satisfied that I had created something worthwhile and stop 'fiddling'. 'By metes & boundes' was ready to walk unaided.

History writing is one thing – seeing it in a proper published form is quite another. I had approached Suffolk Records Society quite early on, shortly after completing a basic transcription of the manuscript survey. It was from them that I received my first kindly rebuff, on the grounds that my study was too similar to other SRS publications, my unvoiced response being that my source was what it was and I couldn't change that. Then I submitted an article to the Suffolk Local History Council Review outlining my work to date, and was gratified to at least see that in print. I also knew that it would be reaching something like the right audience. And so I worked on until the last stages of indexing, when I began to apply to other publishers, five in all. Thank you Boydell & Brewer; Manchester University Press; The History Press; Carnegie Publishing and the University of Hertfordshire Press. At least you didn't rubbish my efforts, but you did all reject me. 'By metes & boundes' was either too academic or not rigorous enough for their requirements. Ah well, time to adjust my aim!

What have I actually achieved? I have uncovered a long-hidden view of my community as English society was still wrestling with questions of the Reformation. There is absolutely nothing standing in the way of me disseminating my findings amongst local historians for myself. I have let it be known that I am available for lectures. So far three history groups have invited me to give illustrated talks. Speaker's fees won't cover my expenses of the past few years – time, travel, paper, postage, printer ink etc. - but it's a start.

Saturday, 5 February 2011

Mad Men

No, not those idiots on 'Top Gear', but those impossibly suave egotists who persuaded the world to spend its money from sleek offices in Madison Avenue. I have hung on every word, every gorgeous image of the four series shown so far on BBC4. And what now? Only that series 5 has been gobbled up by Sky Atlantic, so for me it's all over! Never mind that this new channel has been trailed by the likes of Dustin Hoffman - what a low blow for one whose favourite film is 'The Graduate'! I don't subscribe to Sky or its ethics. Well, kids, you know what I shall want for future Christmases - DVD boxed sets. How could I survive without knowing if Don continues with his charade; if Betty and Henry make a go of it; if Sally grows into a liberated woman; if Peggy gets her own ad agency. I love their brashness, their faults, their perseverance, and the way I feel at the close of each perfect episode.

Friday, 4 February 2011

Developments re World Book Night

Well, we have been accepted to give away 48 copies of Cloud Atlas! The books will be shortly arriving at our local bookshop, and we must try and whip up some press interest - in our part of Suffolk at least. I'm hoping all members of our Reading Group will turn up to the handover. They are now submitting their lists of recipients. I have been in contact with our local High School where ten lucky students will be accepting free copies. What I hope for are two things - that we encourage a few more people to join our group, and that those who read David Mitchell's book will tell us what they think of it - really!

Tuesday, 1 February 2011

Literary Luddites

At an earlier meeting of our Reading Group a reckless soul suggested we collectively buy a Kindle. I was prepared to hear some dissent, and we do have mixed feelings about abandoning paper for a microchip. However, some of us conceded it could have its uses - those who habitually pack a stack of books for their holidays could lighten their load; a Kindle could facilitate reading for particular kinds of disability; techies always like a new toy. But one or two have become almost panicked at the thought of the devil's handiwork in electronic form. I have found someone willing to lend us one for an evening so we may see what all the fuss is about, and you would think I had opened a coffer of plague-infested bedlinen! By the end of February I should be able to say whether the pestilence has taken hold or not!